How many lines below contain "R-3m"?

=====
## AH4P2O9 (P2_1/c), A = Ti, Zr and Hf (computed, from a machine-learned potential, ±0.05 eV per atom)

compound,a (Å),b (Å),c (Å),β (°),formation energy (eV per formula unit)
TiH4P2O9,8.573,4.958,16.054,110.2,-34.50
ZrH4P2O9,8.966,5.206,16.216,111.1,-36.45
HfH4P2O9,8.949,5.179,16.327,111.7,-36.74

* * *

# Relaxed crystal structure (calculated, machine-learned potential, ±0.05 eV per atom)

IrSn2
Space group Fm-3m (No. 225), 12 atoms in the conventional cell
Cell: a = 6.309 Å
Sn ×8 at 0.7500 0.2500 0.2500; neighbours 4 Ir at 2.73 Å, 6 Sn at 3.15 Å
Ir ×4 at 0.5000 0.0000 0.5000; neighbours 8 Sn at 2.73 Å
Volume 62.8 Å³ per formula unit, formation energy −0.94 eV per formula unit
Same arrangement of atoms: Sr2Ir, PtIn2, Na2C, Rh2As

* * *

# Relaxed crystal structures

Co5CuO8
Space group R-3m (No. 166), 42 atoms in the conventional cell
Cell: a = 5.700 Å, c = 14.112 Å
Co ×6 at 0.0000 0.0000 0.1242
Co ×9 at 0.5000 0.5000 0.0000
Cu ×3 at 0.6667 0.3333 0.8333
O ×6 at 0.6667 0.3333 0.0702
O ×18 at 0.8186 0.6372 0.9248
Volume 132.4 Å³ per formula unit, formation energy -17.05 eV per formula unit

MnH28C12N8Br2O2
Space group Pna2_1 (No. 33), 212 atoms in the conventional cell
Cell: a = 21.738 Å, b = 7.234 Å, c = 11.824 Å
Mn ×4 at 0.1183 0.4899 0.6413
H ×4 at 0.0343 0.2003 0.6662
H ×4 at 0.0514 0.2504 0.7939
H ×4 at 0.2055 0.7765 0.6123
H ×4 at 0.1998 0.6788 0.4915
H ×4 at 0.1830 0.1065 0.5676
H ×4 at 0.1522 0.0630 0.7042
H ×4 at 0.2762 0.4950 0.6577
H ×4 at 0.2553 0.3521 0.5411
H ×4 at 0.1799 0.2556 0.8590
H ×4 at 0.2336 0.4374 0.8398
H ×4 at 0.2909 0.0420 0.5321
H ×4 at 0.3365 0.9497 0.6446
H ×4 at 0.3640 0.1351 0.7983
H ×4 at 0.3389 0.3703 0.8066
H ×4 at 0.2135 0.9388 0.8481
H ×4 at 0.2929 0.8904 0.8242
H ×4 at 0.9999 0.5404 0.4475
H ×4 at 0.0544 0.7181 0.4212
H ×4 at 0.9860 0.6373 0.7472
H ×4 at 0.9614 0.4928 0.6339
H ×4 at 0.0869 0.9156 0.5702
H ×4 at 0.0592 0.8796 0.7101
H ×4 at 0.8960 0.6168 0.4887
H ×4 at 0.8731 0.8539 0.4971
H ×4 at 0.9052 0.0425 0.6460
H ×4 at 0.9538 0.9505 0.7541
H ×4 at 0.9443 0.0918 0.4598
H ×4 at 0.0225 0.0389 0.4307
C ×4 at 0.1929 0.1073 0.6578
C ×4 at 0.2644 0.3547 0.6318
C ×4 at 0.2213 0.2976 0.8141
C ×4 at 0.2989 0.0433 0.6232
C ×4 at 0.3266 0.2308 0.7790
C ×4 at 0.2550 0.9834 0.8043
C ×4 at 0.0140 0.6799 0.4705
C ×4 at 0.9749 0.6329 0.6574
C ×4 at 0.0472 0.8753 0.6208
C ×4 at 0.9102 0.7554 0.5137
C ×4 at 0.9427 0.9467 0.6642
C ×4 at 0.9819 0.9968 0.4780
Br ×4 at 0.1091 0.3150 0.4460
Br ×4 at 0.1254 0.6605 0.8385
N ×4 at 0.2074 0.2993 0.6916
N ×4 at 0.2431 0.9790 0.6821
N ×4 at 0.3158 0.2313 0.6570
N ×4 at 0.2717 0.1710 0.8424
N ×4 at 0.0308 0.6826 0.5918
N ×4 at 0.9637 0.8087 0.4446
N ×4 at 0.9239 0.7591 0.6345
N ×4 at 0.9970 0.0054 0.5989
O ×4 at 0.0576 0.2870 0.7144
O ×4 at 0.1804 0.6912 0.5665
Volume 464.8 Å³ per formula unit, formation energy -12.88 eV per formula unit

HoAuSn
Space group F-43m (No. 216), 12 atoms in the conventional cell
Cell: a = 6.604 Å
Ho ×4 at 0.0000 0.0000 0.0000
Sn ×4 at 0.0000 0.0000 0.5000
Au ×4 at 0.2500 0.2500 0.7500
Volume 72.0 Å³ per formula unit, formation energy -2.79 eV per formula unit

Gd11Ni4In9
Space group Cmmm (No. 65), 48 atoms in the conventional cell
Cell: a = 14.446 Å, b = 21.682 Å, c = 3.619 Å
Gd ×8 at 0.2448 0.8295 0.0000
Gd ×4 at 0.5000 0.3410 0.0000
Gd ×4 at 0.5000 0.1257 0.0000
Gd ×4 at 0.3123 0.0000 0.0000
Gd ×2 at 0.5000 0.5000 0.0000
In ×8 at 0.6030 0.2353 0.5000
In ×8 at 0.1503 0.9301 0.5000
In ×2 at 0.5000 0.0000 0.5000
Ni ×8 at 0.3474 0.8983 0.5000
=====

1